Ideas.  Interesting.  Public catering.  Production.  Management.  Agriculture

Scientific journals. Scientific journals Popular social policy journals monthly

The Journal of Social Policy Research publishes articles on the theory, history and methodology of social policy, the results of empirical research and experiments in the field of social policy both in Russia and abroad; teaching materials for teachers of social policy as an academic discipline; bibliographic reviews and reviews.

The journal publishes only original manuscripts. By submitting the manuscript to the editorial office, the author confirms that the text in this form has not been previously published and is not under consideration in another publication.

All incoming manuscripts are anonymously reviewed. Publications in the journal are free for authors.

The editors accept reviews for publication, and are also ready to accept for review books that thematically coincide with the priorities of the Journal of Social Policy Research.

(and in publications in the Social Policy Research Library series)

The editors review manuscripts as they are received. Terms of consideration of manuscripts by the editors and reviewers depend on the amount of work. If the manuscript as a whole satisfies the requirements and corresponds to the format of the journal, it is sent for anonymous peer review. After the author receives the comments and recommendations of the reviewer, it is necessary to send two files to the editorial office - the revised article and the responses to the comments of the reviewers in a tabular form or in a list. After receiving the corrected article, the editors continue to work on the text and formulate their comments and recommendations for further editing. The finished manuscript may be published in one of the following issues.

The Journal uses a system of references to sources, in which the text mentions the authors and the year of publication, and the full bibliographic description is in the List of sources beyond the text. Sources in the list are not numbered. The list of sources is compiled in alphabetical order, first from A to Z, and then from A to Z. The second list of sources with transliterated Latin letters and descriptions of Russian-language publications translated into English is compiled in a new order from A to Z. Works by the same author different years arranged in order from newest to oldest.

Source Design Examples


Mokin K.S. (2006) Group Strategies for the Integration of Ethnic Migratory Communities. Saratov: Scientific book.

Unrelated to the text above, a table of results:
<<<
Bond dissociation enthalpies (computed, isolated molecules, 298.15 K, machine-learned potential, ±2 kJ/mol):

Fc1cc(F)nc(Cl)n1:

| bond | radicals formed | bond dissociation enthalpy (kJ/mol) |
| --- | --- | --- |
| C-Cl | Fc1cc(F)n[c]n1 + chlorine atom, [Cl] | 391 |
| C-H | Fc1[c]c(F)nc(Cl)n1 + hydrogen atom, [H] | 500 |
| C-F | fluorine atom, [F] + Fc1c[c]nc(Cl)n1 | 530 |

CS(=O)(=O)c1cc2cccc(S(C)(=O)=O)c2[nH]1:

| bond | radicals formed | bond dissociation enthalpy (kJ/mol) |
| --- | --- | --- |
| C-S | CS(=O)(=O)c1cc2cccc([S](=O)=O)c2[nH]1 + methyl radical, [CH3] | 305 |
| C-S | methyl radical, [CH3] + CS(=O)(=O)c1cccc2cc([S](=O)=O)[nH]c12 | 306 |
| C-S | CS(=O)(=O)c1cc2ccc[c]c2[nH]1 + C[S](=O)=O | 363 |
| C-S | C[S](=O)=O + CS(=O)(=O)c1cccc2c[c][nH]c12 | 366 |
| N-H | CS(=O)(=O)C1=Cc2cccc(S(C)(=O)=O)c2[N]1 + hydrogen atom, [H] | 414 |
| C-H | [CH2]S(=O)(=O)c1cc2cccc(S(C)(=O)=O)c2[nH]1 + hydrogen atom, [H] | 434 |
| C-H | [CH2]S(=O)(=O)c1cccc2cc(S(C)(=O)=O)[nH]c12 + hydrogen atom, [H] | 436 |
| C-H | CS(=O)(=O)c1cc2[c]ccc(S(C)(=O)=O)c2[nH]1 + hydrogen atom, [H] | 475 |
| C-H | CS(=O)(=O)c1cc2c[c]cc(S(C)(=O)=O)c2[nH]1 + hydrogen atom, [H] | 476 |
| C-H | CS(=O)(=O)c1cc2cc[c]c(S(C)(=O)=O)c2[nH]1 + hydrogen atom, [H] | 480 |
| C-H | CS(=O)(=O)c1[c]c2cccc(S(C)(=O)=O)c2[nH]1 + hydrogen atom, [H] | 508 |

C=C=CO:

| bond | radicals formed | bond dissociation enthalpy (kJ/mol) |
| --- | --- | --- |
| C-O | [CH]=C=C + hydroxyl radical, [OH] | 351 |
| O-H | C=C=C[O] + hydrogen atom, [H] | 352 |
| C-H | [CH]=C=CO + hydrogen atom, [H] | 363 |
| C-H | C=C=[C]O + hydrogen atom, [H] | 402 |


## Reaction energies, calculated (isolated molecules, 298.15 K, ±2 kJ/mol)

reaction,ΔH (kJ/mol),Gibbs energy of reaction (kJ/mol)
SCNCC1CC1 + [H][H] ⇌ CCCCNCS,-144.9,-110.8
SCNCC1CC1 + C ⇌ CC1CC1 + CNCS,21.7,13.6
SCNCC1CC1 + [H][H] ⇌ CC(C)CNCS,-155.9,-122.8
SCNCC1CC1 + ClCl ⇌ SC(Cl)NCC1CC1 + Cl,-132.1,-128.2
COS(=O)(=O)OCC=O + C#N ⇌ COS(=O)(=O)OCC(O)C#N,-60.6,-11.4
COS(=O)(=O)OCC=O + C ⇌ C=O + CCOS(=O)(=O)OC,24.6,19.5
COS(=O)(=O)OCC=O + O ⇌ CO + O=CCOS(=O)(=O)O,8.2,8.6
COS(=O)(=O)OCC=O + OO ⇌ COS(=O)(=O)OCC(=O)O + O,-371.1,-363.4
OCCN1CCNC1 + C ⇌ CCO + CN1CCNC1,24.8,15.4
OCCN1CCNC1 + C ⇌ CCN1CCNC1 + CO,31.6,22.6
OCCN1CCNC1 ⇌ C=CN1CCNC1 + O,21.2,-25.6
OCCN1CCNC1 + ClCl ⇌ OCCN1CCNC1Cl + Cl,-164.5,-164.6
CCC1CNCN1 + ClCl ⇌ CCC1(Cl)CNCN1 + Cl,-154.8,-152.3
CCC1CNCN1 + C ⇌ CC + CC1CNCN1,13.4,8.9
CCC1CNCN1 + ClCl ⇌ CCC1CNC(Cl)N1 + Cl,-161.8,-160.5
>>>
-- end --

Leonard P. (1997) Postmodern Welfare. London: Sage.

Collection edited by

Romanov P., Yarskaya-Smirnova E. (ed.) (2005) Need and Order: A History social work in Russia, XX century. Saratov: Scientific book.

Kuhlmann E., Annandale E. (eds.) (2012) The Palgrave Handbook of Gender and Healthcare. Basingstock: Palgrave Macmillan.

Magazine article

Yarskaya-Smirnova E.R. (2001) Professionalization of social work in Russia. sociological research , 26(5): 86–95.

Noordegraaf M. (2011) Remaking Professionals? How Associations and Professional Education Connect Professionalism and Organizations. Current Sociology, 59(4): 465–488.

Article from the collection edited by

Berdysheva E. (2011) The market and profession in dentistry: the logic of pricing in private clinics. P.V. Romanov, E.R. Yarskaya-Smirnova (ed.) Anthropology of professions, or Outsiders are allowed to enter. Moscow: Option: 188–216.

Bertilsson M. (1990) The Welfare State, the Professions and Citizens. R. Torstendahl, M. Burrage (eds.) The Formation of Professions Knowledge, State and Strategy. London: Sage: 114–133.

Registration of Internet sources

WHO (2012) Stop tobacco industry interference. Available at: (accessed 03 April 2013).

Rosstat (2011). Available at: (accessed 15 October 2013).

Conference presentations

Bayzoev A. (2012) An integrated approach to the problem, an individual approach to everyone. Inclusive education, Dushanbe, November 21, 2012

Legislative documents, laws

Level of law or Authority that adopted the document (YEAR) Title in italics Number Date of adoption.

Federal law (1995) About the basics social service population in Russian Federation No. 195-FZ of December 10, 1995

Registration of the list of references for the transliterated block of the article in accordance with the requirements of Scopus

If the article contains sources in Russian, then it is necessary to draw up a second list of sources, in which all Russian-language bibliographic data will be transliterated and translated into English. The list is drawn up according to the same rules, but in a new order due to the presence of a single alphabet - in alphabetical order from A to Z.

The surnames of foreign authors when transliterating references to translations of their works into Russian (for example, Weber, Durkheim, Foucault) or proper names mentioned in the titles of sources must be indicated in their original spelling, and not in simple transliteration. The same applies to the established spellings of the names of Russian authors, if they are known.

When translating the titles of Russian journals, articles and books, you must use the official translation indicated on the journal's website or in the book. GISP uses British English spelling, but in the case of official English-language titles of books and magazines, this rule is ignored.

Examples of transliteration and translations of Russian-language sources:

Mokin K.S. (2006) Gruppovye strategii integratsii etnicheskikh migratsionnykh soobshhestv. Saratov: Scientific book.

Romanov P., Iarskaja-Smirnova E. (eds.) (2005) Nuzhda i poryadok: istoriya sotsial "noy raboty v Rossii, XX v. . Saratov: CSPGS, Nauchnaja book.

Iarskaia-Smirnova E.R. (2001) Professionalizatsiya social "noy raboty v Rossii . Sotsiological studies , 26(5): 86–95.

Berdysheva E. (2011) Rynok i professija v stomatologii: logika tsenoobrazovaniya v chastnykh klinikakh. P.V. Romanov, E.R. Iarskaia-Smirnova (eds.) Antropologiya professiy, or Postoronnim vkhod razreshen. Moscow: Variant: 188–216.

Rosstat (2011) Chislo religioznykh organizatsiy, zaregistrirovannykh v Rossiyskoy Federatsii on January 1, 2011. Available at:–13.htm

+++
Computed proton affinities of C=CC(OCC=CC(=O)O)c1ccccc1 (gas phase, 298.15 K, ±0.6 kcal/mol)

ion formed: atom, proton affinity (kcal/mol)
- C=CC(OCC=CC(O)=[OH+])c1ccccc1: O, 215.8
- C=CC([OH+]CC=CC(=O)O)c1ccccc1: O, 215.1

* * *

Distorted molecules: calculated positions (Å), relaxed positions (Å), forces (eV/Å, ±0.009) and work on the way back, half of force times distance (eV); atoms in the order of the SMILES, hydrogens last

# CCC[C@H](CN)C(=O)O

22
positions, relaxed positions, forces, work
C -2.465 -0.616 1.947 -2.421 -0.626 1.956 3.729 -0.870 0.660 0.089
C -1.635 0.010 0.849 -1.621 0.033 0.842 0.476 0.899 -0.683 0.016
C -0.118 -0.300 0.967 -0.135 -0.281 0.955 -0.890 1.636 0.957 0.017
C 0.727 0.387 -0.087 0.719 0.378 -0.122 -0.301 -1.187 -0.814 0.021
C 0.528 -0.310 -1.467 0.551 -0.307 -1.480 1.126 -0.084 0.390 0.010
N 1.143 0.515 -2.515 1.157 0.501 -2.549 1.338 -2.830 -1.045 0.047
C 2.186 0.463 0.331 2.188 0.448 0.307 1.343 -0.401 -0.256 0.007
O 2.552 0.265 1.463 2.551 0.281 1.440 -0.099 0.303 -0.530 0.009
O 3.098 0.719 -0.673 3.062 0.739 -0.664 -0.847 -0.251 1.730 0.021
H -2.043 -0.300 2.919 -2.076 -0.286 2.932 -0.496 -0.078 -0.302 0.006
H -3.460 -0.429 1.884 -3.484 -0.398 1.875 -2.870 0.764 -0.152 0.047
H -2.313 -1.692 1.893 -2.307 -1.710 1.925 -0.139 -0.165 0.123 0.003
H -1.754 1.119 0.859 -1.760 1.116 0.882 0.030 -0.659 -0.022 0.001
H -1.997 -0.331 -0.133 -2.014 -0.294 -0.124 0.008 0.114 0.231 0.003
H 0.234 0.033 1.960 0.233 0.043 1.927 -0.171 -0.217 -0.428 0.006
H 0.029 -1.342 0.921 0.019 -1.364 0.920 0.269 -1.445 -0.029 0.015
H 0.384 1.389 -0.211 0.395 1.421 -0.235 -0.290 1.021 -0.033 0.015
H 1.085 -1.266 -1.476 1.063 -1.271 -1.461 -0.375 0.330 0.162 0.005
H -0.518 -0.525 -1.651 -0.508 -0.503 -1.656 -0.195 0.039 0.092 -0.001
H 1.213 -0.033 -3.408 1.229 -0.027 -3.407 -0.021 0.761 1.263 0.003
H 0.600 1.282 -2.720 0.584 1.313 -2.744 -1.455 2.112 -0.444 0.050
H 2.572 0.745 -1.483 2.576 0.797 -1.519 -0.171 0.207 -0.869 0.021

Sum of the work: 0.409 eV. Energy above the relaxed shape: 0.398 eV

# N#CC/C=C(/O)CC(=O)O

17
positions, relaxed positions, forces, work
N 0.480 1.876 2.550 0.480 1.876 2.550 0.039 0.002 0.013 0.000
C -0.450 1.444 2.017 -0.450 1.444 2.017 -0.154 0.024 -0.030 0.000
C -1.602 0.861 1.319 -1.602 0.861 1.319 -1.910 1.280 0.601 0.000
C -1.446 0.870 -0.182 -1.446 0.870 -0.182 -0.093 0.093 0.046 0.000
C -0.612 0.079 -0.859 -0.612 0.079 -0.859 0.052 -0.047 -0.008 0.000
O -0.608 0.112 -2.215 -0.608 0.112 -2.215 -0.008 -0.002 -0.003 0.000
C 0.294 -0.934 -0.211 0.294 -0.934 -0.211 -0.019 -0.003 -0.001 0.000
C 1.688 -0.939 -0.783 1.688 -0.939 -0.783 0.014 0.016 -0.053 0.000
O 1.967 -0.677 -1.930 1.967 -0.677 -1.930 -0.008 -0.011 0.051 0.000
O 2.600 -1.315 0.116 2.600 -1.315 0.116 -0.018 -0.005 0.003 0.000
H -1.750 -0.146 1.710 -1.750 -0.146 1.710 -0.081 0.043 0.026 0.000
H -2.574 1.490 1.626 -2.485 1.432 1.598 2.172 -1.403 -0.651 0.146
H -2.053 1.562 -0.748 -2.053 1.562 -0.748 0.005 -0.007 -0.015 0.000
H 0.270 -0.169 -2.517 0.270 -0.169 -2.517 -0.005 0.008 0.015 0.000
H 0.359 -0.793 0.863 0.359 -0.793 0.863 -0.001 -0.004 0.011 0.000
H -0.104 -1.938 -0.392 -0.104 -1.938 -0.392 0.002 0.010 0.003 0.000
H 3.454 -1.327 -0.336 3.454 -1.327 -0.336 0.014 0.006 -0.008 0.000

Sum of the work: 0.146 eV. Energy above the relaxed shape: 0.162 eV

* * *

## Computed bond strengths (isolated molecules, 298.15 K, some bonds left out, ±2 kJ/mol)

### C=CC(N=C=O)c1ccc(C#N)cc1

bond	radicals formed	bond dissociation enthalpy (kJ/mol)
+++

Making quotes from the interview and links to the informant

All quotations from official documents, articles in the media, and other publications should be in plain type only. Quotes from the informant's direct speech are written in italics and in quotation marks if they take up no more than two lines, and in a separate paragraph in roman type with small indents on both sides if the quote takes more than three or four lines. Quotations longer than five lines are requested only if the author conducts a detailed analysis of the interview fragment. Please do not quote two or more quotes in a row. After the end of the quotation, information about the informant is indicated in brackets: usually this is gender, age, year and place of data collection, professional status, etc. A dot is placed after the parenthesis.

Description of field data

This section is placed at the end of the article before the list of sources, is used if the reference to the informant contains insufficient data, for example:

Interview 6. Male, 50 years old, combatant in Afghanistan in 1985-1987, now lives in Moscow.


The Journal uses special spelling rules for some terms:

institutional, institutionalization
conventional, conventionality
feminine, femininity

The exception is cases of bibliographic description of sources, the title of which uses a different spelling of these terms.

Information for Potential Guest Editors

The guest editor for the special issue of GISP is expected to perform certain tasks:

  • Submitting an application with summary purpose and intended topics of the special issue, calendar plan, summary of the guest editor.
  • Communication with authors and reviewers.
  • Ensuring anonymous peer review of all articles in the special issue.
  • Making decisions regarding the publication of special issue materials, coordinating these decisions with the editors.
  • Guaranteed submission of manuscripts in accordance with the agreed calendar plan, a total of approximately eight articles and a review or review of the corresponding volume (see below). If articles were sent for publication in a thematic issue that could not be published due to lack of space, these articles can be considered for future issues of the journal by decision of the editor-in-chief. However, guest editors cannot promise authors guaranteed publication in other issues of GISP.
  • Reviewing the layout, writing an introductory note "From the Editor" for the special issue, agreeing to cooperate on all issues and at all stages of the preparation of the special issue.
  • The guest editor will receive all necessary advice and support throughout the preparation of the special issue.

July 5, 2007 The editors of the Journal of Social Policy Research have created Livejournal to expand communication between readers and authors. We will be glad to see here your comments on the design of the magazine, comments on published materials, ideas for new thematic issues, any suggestions that can help us improve the quality of publications and the publication as a whole. In addition, we invite you to comment on topical issues in the study of social policy, the development of the methodology of such studies, new publications in periodicals, monographs and teaching aids. The editors are interested in finding new authors, including authors of critical reviews and reviews. We invite specialists in the field of sociology, economics, history, social work, philosophy and representatives of other disciplines interested in the development of social policy as an interdisciplinary field of knowledge to cooperate. Journal of Social Policy Research

Volume 5, No. 2, 2007Contents

From the editor. Social policy in the countryside

ArticlesChris Hann Property Relations in Post-Socialist Societies

Lev Nikiforov, Tamara Kuznetsova City and countryside: features of integration in the Soviet and post-Soviet periods

Galina RodionovaRural poverty in Tajikistan and development projects

Konstantin PoleshchukKinship networks and institutional changes in the village of the Central Chernozemnoye region

Peter the GreatSocial policy in the countryside: new challenges, old restrictions

Socio-economic problems of the countryside in China and Russia (Agrarian seminar of the Intercenter, MHSES)

ReviewsNefedova T.G., Pallot D. Unknown agriculture, or Why do you need a nakorov? M.: New publishing house, 2006. 320 p. ISBN 5-98379-060-9. ANNA TURCHIK

Fitzgerald D.K. Every farm is a factory: the industrial ideal in the American agriculture. New Haven and London: Yale University Press, 2003. 242 p. ISBN: 0-300-08813-2.

ALEXANDER NIKULINGGender for Dummies / T. Barchunova, E. Zhidkova, E. Zdravomyslova, O. Zdravomyslova, L. Popkova, E. Omelchenko, L. Samorukova, L. Semenova, I. Tartakovskaya, A. Temkina; ed. I. Tartakovskaya, L. Popkova. M.: Fondim. Heinrich Böll: educational and publishing center "Links", 2006. 262 S. ISBN 5787000978.

ELENA NIKOLAEVA Business as a subject of social policy: debtor, benefactor, partner? / A.E. Chirikova, N. Yu. Lapina, L. S. Shilova, S. V. Shishkin (Ed.). Independent Institute for Social Policy. M.: GU - VSHE, 2005. 232 C. ISBN5759803697.

=====
Calculated positions (Å), relaxed positions (Å), forces (eV/Å, ±0.009) and work on the way back, half of force times distance (eV), distorted molecules. Atoms in the order of the SMILES, hydrogens last

# C#CCC(=O)Cc1ccc(OC)cc1

atom x y z x0 y0 z0 Fx Fy Fz work
C1 3.49 -2.11 -0.59 3.44 -2.09 -0.65 -4.44 -1.29 1.12 0.06
C2 2.32 -2.45 -0.25 2.35 -2.41 -0.23 5.82 2.16 -1.56 0.11
C3 1.07 -2.78 0.35 1.05 -2.80 0.30 -0.80 0.80 -1.85 0.05
C4 0.82 -2.31 1.71 0.79 -2.25 1.71 -0.36 2.92 0.58 0.09
O5 0.23 -2.98 2.49 0.32 -2.97 2.56 -0.42 -0.97 1.12 0.02
C6 1.08 -0.78 1.96 1.06 -0.78 1.94 -1.36 -1.27 -1.62 0.03
C7 0.13 0.04 1.07 0.15 0.06 1.07 0.76 -0.07 -0.12 0.01
C8 0.60 0.67 -0.07 0.61 0.70 -0.07 -0.93 -0.41 0.97 -0.01
C9 -0.26 1.42 -0.89 -0.24 1.44 -0.89 3.06 -0.19 -0.91 0.03
C10 -1.52 1.58 -0.59 -1.59 1.55 -0.55 -2.56 -0.52 1.91 0.14
O11 -2.46 2.20 -1.32 -2.50 2.25 -1.27 -1.53 -0.02 0.41 0.04
C12 -2.12 2.90 -2.51 -2.04 2.92 -2.42 9.02 -2.60 4.73 0.55
C13 -1.94 0.96 0.64 -2.07 0.91 0.60 -6.03 2.48 -2.99 0.39
C14 -1.26 0.18 1.40 -1.21 0.18 1.39 5.74 -1.35 0.35 0.14
H15 4.44 -1.83 -0.98 4.39 -1.81 -1.02 -0.18 -0.10 0.09 0.00
H16 0.23 -2.43 -0.30 0.26 -2.41 -0.35 0.54 -0.04 0.50 0.00
H17 1.00 -3.81 0.35 0.95 -3.88 0.35 -0.40 -2.43 0.15 0.10
H18 0.86 -0.58 2.98 0.89 -0.58 2.99 0.19 0.14 0.93 0.01
H19 2.07 -0.58 1.64 2.10 -0.57 1.69 0.97 0.39 0.18 0.02
H20 1.62 0.60 -0.38 1.66 0.61 -0.34 0.75 -0.19 0.02 0.01
H21 0.15 1.87 -1.76 0.16 1.93 -1.76 0.39 0.33 -0.78 0.01
H22 -2.88 3.34 -2.82 -2.91 3.42 -2.85 -6.63 3.58 -2.78 0.28
H23 -1.65 2.20 -3.17 -1.64 2.21 -3.15 0.01 -0.08 -0.73 -0.01
H24 -1.31 3.66 -2.15 -1.28 3.66 -2.17 -1.30 -0.89 -1.14 -0.01
H25 -3.05 0.98 0.86 -3.11 1.01 0.84 0.97 0.56 -0.32 -0.02
H26 -1.55 -0.26 2.28 -1.59 -0.31 2.28 -1.28 -0.94 1.76 0.05

Sum of the work: 2.09 eV. Energy above the relaxed shape: 1.96 eV

# CC(=O)O/N=C/S(C)(=O)=O

atom x y z x0 y0 z0 Fx Fy Fz work
C1 -0.35 2.87 2.13 -0.35 2.87 2.13 0.00 0.09 -0.06 0.00
C2 -0.23 2.10 0.85 -0.23 2.10 0.85 -0.09 0.67 0.64 0.00
O3 -0.23 2.53 -0.26 -0.23 2.53 -0.26 0.00 -0.01 0.07 0.00
O4 -0.10 0.76 1.17 -0.10 0.76 1.17 -0.11 1.19 0.01 0.00
N5 0.00 0.08 -0.01 0.01 -0.05 0.03 0.56 -6.63 1.21 0.46
C6 0.10 -1.26 0.36 0.10 -1.26 0.36 -0.32 4.26 -2.02 0.00
S7 0.25 -2.48 -0.92 0.25 -2.48 -0.92 -0.04 0.32 0.21 0.00
C8 0.26 -1.53 -2.40 0.26 -1.53 -2.40 0.01 -0.04 0.00 0.00
O9 1.52 -3.10 -0.74 1.52 -3.10 -0.74 0.04 -0.04 -0.02 0.00
O10 -0.94 -3.26 -0.86 -0.94 -3.26 -0.86 -0.01 -0.04 -0.03 0.00
H11 -1.26 2.57 2.65 -1.26 2.57 2.65 0.00 0.00 0.00 0.00
H12 0.49 2.66 2.78 0.49 2.66 2.78 0.00 -0.01 0.00 0.00
H13 -0.39 3.93 1.89 -0.39 3.93 1.89 0.00 -0.01 0.03 0.00
H14 0.10 -1.64 1.38 0.10 -1.64 1.38 -0.02 0.23 -0.03 0.00
H15 1.11 -0.86 -2.39 1.11 -0.86 -2.39 0.01 0.00 0.00 0.00
H16 0.34 -2.27 -3.19 0.34 -2.27 -3.19 0.00 0.01 -0.01 0.00
H17 -0.67 -0.97 -2.48 -0.67 -0.97 -2.48 -0.03 0.01 0.00 0.00

Sum of the work: 0.46 eV. Energy above the relaxed shape: 0.48 eV

# C=C[C@H](Br)N/C=C\c1ccccc1

atom x y z x0 y0 z0 Fx Fy Fz work
C1 3.05 -1.89 -0.37 3.06 -1.88 -0.37 0.06 0.29 -0.73 0.00
C2 2.88 -1.32 -1.59 2.90 -1.32 -1.57 1.34 -0.82 1.86 0.03
C3 1.62 -0.84 -2.10 1.60 -0.85 -2.11 -2.36 -0.04 -0.40 0.03
Br4 1.97 1.08 -2.78 1.95 1.07 -2.79 -0.02 -0.11 0.00 0.00
N5 0.52 -0.87 -1.19 0.54 -0.90 -1.21 0.91 -1.53 -3.60 0.07
C6 -0.76 -0.73 -1.69 -0.76 -0.71 -1.67 -1.19 1.69 2.96 0.05
C7 -1.77 -0.16 -0.95 -1.75 -0.13 -0.96 1.86 -0.42 -0.83 0.02
C8 -1.63 0.48 0.36 -1.59 0.50 0.36 1.65 0.36 0.14 0.04
=====
(end of the data)

VICTORIA YAKOVLEVA Summaries Volume 5, No. 2, 2007


editorial. Rural Social Policy

Chris Hann Property relations in post socialist societies

Lev Nikiforov, Tamara Kyznetsova A city and a village: features of integration in soviet and post sovietperiod

Galina Rodionova Rural poverty in Tajikistan and development projects

Konstantin Poleshuk Kinship Net and Institutional Changes in the Village of Central-Chernozemrayon

Piotr VelikySocial policy in a rural area: new challenges, old limits

Socio-economical village problems in China and Russia (Agrarian Intercentre seminar, MSSES)

Nefedova T., Pallot D. Unknown agrarian sector, or Why are you need a cow? Moscow: Novoe Publishing House, 2006. 320 p. ISBN 5-98379-060-9.ANNA TURCHIK
